the cakes they are a-changin’.
i was studying the jewelcase at zumbo when counterboy said, casually, “all the cakes are going.” i guess i’d known this for a couple of weeks, having heard it from the pastryman himself one afternoon — that he’d been working on the new spring menu — but being suddenly confronted with the news that i would not see these familiar cakes again before the week was through, it was a little too much to bear.
my immediate thoughts were, “i shall finally have to try the wheelie good” and “i shall finally have to try the houdini”. but this is the quandary i face every time i go in anyway; it’s just, now there was a deadline. “take the wheelie good,” counterboy said helpfully, “houdini will still be here on the weekend.”
Next comes simulation data. The page continues afterwards.
+++
Computed enthalpies of homolysis (isolated molecules, 298.15 K, ±0.5 kcal/mol):

C=CC(C)CC[N+](=O)[O-]:

bond: radicals formed | enthalpy of homolysis (kcal/mol)
C-N: [CH2]CC(C)C=C + O=[N+][O-] | 62.8
C-C: C=C[CH]C + [CH2]C[N+](=O)[O-] | 76.0
C-C: C=C[CH]CC[N+](=O)[O-] + [CH3] (methyl radical) | 76.3
C-H: C=C[C](C)CC[N+](=O)[O-] + [H] (hydrogen atom) | 84.1
C-C: [CH2]C(C)C=C + [CH2][N+](=O)[O-] | 92.1
C-H: C=CC(C)C[CH][N+](=O)[O-] + [H] (hydrogen atom) | 97.1
C-H: C=CC(C)[CH]C[N+](=O)[O-] + [H] (hydrogen atom) | 100.0
C-C: [CH]=C (vinyl radical) + C[CH]CC[N+](=O)[O-] | 100.0
C-H: [CH2]C(C=C)CC[N+](=O)[O-] + [H] (hydrogen atom) | 102.2
C-H: C=[C]C(C)CC[N+](=O)[O-] + [H] (hydrogen atom) | 108.1
C-H: [CH]=CC(C)CC[N+](=O)[O-] + [H] (hydrogen atom) | 111.6

FC(F)(F)c1ncccc1C1CC1:

C-H: FC(F)(F)c1ncccc1[C]1CC1 + [H] (hydrogen atom) | 96.8
C-C: F[C](F)F + [c]1ncccc1C1CC1 | 100.7
C-H: FC(F)(F)c1ncccc1C1[CH]C1 + [H] (hydrogen atom) | 108.1
C-H: FC(F)(F)c1n[c]ccc1C1CC1 + [H] (hydrogen atom) | 108.3
C-H: FC(F)(F)c1ncc[c]c1C1CC1 + [H] (hydrogen atom) | 111.4
C-C: FC(F)(F)c1[c]cccn1 + [CH]1CC1 | 112.2
C-H: FC(F)(F)c1nc[c]cc1C1CC1 + [H] (hydrogen atom) | 113.4
C-F: [F] (fluorine atom) + F[C](F)c1ncccc1C1CC1 | 118.9


**Geometry (calculated, isolated molecules, Å, at the energy minimum)**

32
C13H16O3
C 1.58 -1.35 1.99
H -1.68 -1.17 0.68
C 1.98 -2.68 2.05
H 1.66 1.41 1.92
H 0.37 0.97 -1.86
H -2.69 0.28 0.81
C 0.28 1.11 0.33
H -4.97 2.72 -2.14
H 3.51 -0.33 -0.60
O -0.69 0.56 1.22
H 0.53 -0.57 -1.00
H 3.23 -4.21 1.20
O -4.05 0.42 -1.48
C 2.92 -3.17 1.16
O -2.06 1.45 -1.37
H 4.22 -2.69 -0.49
C 3.48 -2.32 0.20
C 1.67 0.94 0.93
H 0.08 2.18 0.21
C 2.13 -0.49 1.03
H 1.55 -3.33 2.80
H -3.39 3.12 -2.86
H -3.68 3.48 -1.17
C -1.72 -0.09 0.49
H 0.84 -0.96 2.68
H -1.83 -0.59 -1.64
C -3.90 2.77 -1.97
C 3.08 -0.99 0.14
C 0.04 0.40 -1.00
C -1.46 0.20 -0.98
H 2.37 1.51 0.32
C -3.38 1.42 -1.59
SMILES: CC(=O)O[C@@H]1CO[C@@H](Cc2ccccc2)C1
+++
the first question that you might ask yourself is, how does this cake stand up by itself? followed by, how do i eat this? and i can tell you that the entire white-chocolate-coated affair is held securely in place, on its little golden platform, with a dollop of said chocolate. i sliced through its middle — a belt of roughly chopped pistachios and macadamias — and ate it one half at a time.

when i first arrived in australia, in the very late 80s, my favourite after-school, petrol station-snacks were polly waffles and wagon wheels. it was the marshmallow that done it; marshmallows don’t do so well in the moist tropics, and this glut of biscuit-coated marshmallow was all a bit wonderful and new for a marshmallow-deprived immigrant.
but the wheelie good surpasses all fond memories of chocolate-covered jam-marshmallow-biscuit sandwich. sure, the engineering is the same, but the wagon wheel biscuits were never as crisp on the outside, chewy and light in the middle as this pistachio dacquoise. i may never again eat a marshmallow-and-jam confection, but i would not say no to more of this lemon-infused mascarpone creme, with its hidden chunks of stewed apples and apricots.

Unrelated to the piece above, a data listing:
# Conformers, computed (gas phase, atoms numbered as in the SMILES, hydrogens last, from a machine-learned potential, ±0.1 kcal/mol)

## CC(C)c1cccc(N)c1O

conformer  shape                                                     relative energy (kcal/mol)
1          C1-C2-C4-C5 116°; C7-C8-N9-H22 -31°; C8-C10-O11-H24 -8°   0.00
2          C1-C2-C4-C5 -60°; C7-C8-N9-H22 22°; C8-C10-O11-H24 11°    0.04
3          C1-C2-C4-C5 102°; C7-C8-N9-H22 30°; C8-C10-O11-H24 176°   0.20
4          C1-C2-C4-C5 -116°; C7-C8-N9-H22 30°; C8-C10-O11-H24 178°  1.43

## COc1nc(C(F)(F)F)co1

conformer  shape                              relative energy (kcal/mol)
1          C1-O2-C3-N4 0°; N4-C5-C6-F7 -180°  0.00
2          C1-O2-C3-N4 179°; N4-C5-C6-F7 61°  3.62

## Cc1ccc(CN(C=O)CC2CC2)cc1

conformer  shape                                                                                           relative energy (kcal/mol)
1          C4-C5-C6-N7 137°; C5-C6-N7-C8 121°; C6-N7-C8-O9 177°; C6-N7-C10-C11 -68°; N7-C10-C11-C12 89°    0.00
2          C4-C5-C6-N7 137°; C5-C6-N7-C8 121°; C6-N7-C8-O9 177°; C6-N7-C10-C11 -68°; N7-C10-C11-C12 159°   0.01
3          C4-C5-C6-N7 60°; C5-C6-N7-C8 -115°; C6-N7-C8-O9 180°; C6-N7-C10-C11 -86°; N7-C10-C11-C12 -147°  0.29
4          C4-C5-C6-N7 -55°; C5-C6-N7-C8 124°; C6-N7-C8-O9 176°; C6-N7-C10-C11 -72°; N7-C10-C11-C12 -146°  0.34
5          C4-C5-C6-N7 63°; C5-C6-N7-C8 -103°; C6-N7-C8-O9 -1°; C6-N7-C10-C11 73°; N7-C10-C11-C12 148°     0.54

## NC(=O)CC(=S)OCC1CC1

conformer  shape                                                                                          relative energy (kcal/mol)
1          H12-N1-C2-O3 -169°; N1-C2-C4-C5 -62°; C2-C4-C5-S6 80°; C4-C5-O7-C8 178°; C5-O7-C8-C9 177°      0.00
2          H12-N1-C2-O3 -4°; N1-C2-C4-C5 43°; C2-C4-C5-S6 107°; C4-C5-O7-C8 177°; C5-O7-C8-C9 -172°       0.51
3          H12-N1-C2-O3 169°; N1-C2-C4-C5 63°; C2-C4-C5-S6 -88°; C4-C5-O7-C8 -177°; C5-O7-C8-C9 178°      0.94
4          H12-N1-C2-O3 168°; N1-C2-C4-C5 159°; C2-C4-C5-S6 -92°; C4-C5-O7-C8 -173°; C5-O7-C8-C9 178°     2.03
5          H12-N1-C2-O3 -179°; N1-C2-C4-C5 -168°; C2-C4-C5-S6 -107°; C4-C5-O7-C8 -174°; C5-O7-C8-C9 178°  2.08


Interaction energies of [OH-] and c1ccc2ccccc2c1, O···H (calculated, gas phase, molecules kept rigid in the shapes that they have in contact, zero with the same shapes far apart, ±0.4 kJ/mol):

| distance (Å) | interaction energy (kJ/mol) |
| --- | --- |
| 1.54 | -69 |
| 1.74 | -87 |
| 1.94 | -91 |
| 2.14 | -89 |
| 2.34 | -83 |
| 2.64 | -72 |
| 2.94 | -60 |
| 3.44 | -43 |
| 3.94 | -31 |
| 4.94 | -17 |
| 5.94 | -10 |
| 7.94 | -4 |
it looks like a hamster wheel, does it not, this cake?
here’s another story: remember back in february, when i returned from a trip to singapore with a pair of running shoes and an ipod shuffle? the shuffle held one song for months — “take on me” — and then some podcasts, and then i added “punk farm” for the kid… and the shoes were still pristine in their box, until last friday.
yes, i, who do not run, often not even for buses, ran. because, alas, the cake-eating business is a flabby old business. i ran for ten minutes, on a treadmill, and it was awful. and then four days later, i ran again. the second time, i’d finally put together a playlist on my ipod, called, “run run run”. it consists solely of up-tempo you am i and ratcat tunes, and it made a galaxy of difference. pounding along to “flagfall $1.80“, i didn’t even feel the pain so bad.
if you want to see the winter cakes at zumbo, you might have to run too.
I polled! hey i like the pretty changes..
DID YOU SEE THE SYDNEY MAG this morning?? They have a little marionette and Zumbo little write up! we’re going to be fending off the masses! hahaha! and i thought it was our little secret…
ooo… i’m sure word was going to get out eventually… but it wasn’t me! 😉
hey, what changes? the picture margins? i have no idea what happened with that: it just happened, and they seem to have righted themselves now. looked cool though hey? hmm… how shall i get them back?
Aargh,you’re killing me,that looks seriously good,unfortunately i don’t think i can go back the next few months not because i can’t get there but because i’m on a health kick
i hope the passionfruit macaron will continue to appear in spring, and then throughout summer. i don’t think i’ll ever get sick of that one. it beats the mandarin to #1